Give each line further down that contains "per".

<<<
# Crystal structures (computed, ±0.07 eV per atom)

### IrN9O12
Space group P1 (No. 1), 22 atoms in the conventional cell
Cell: a = 7.299 Å, b = 7.414 Å, c = 7.894 Å, α = 64.51 °, β = 66.20 °, γ = 87.44 °
Ir ×1; neighbours 5 O at 1.72–2.02 Å
N ×1; neighbours 1 N at 1.28 Å, 1 O at 1.38 Å
N ×1; neighbours 1 N at 1.12 Å
N ×1; neighbours 1 O at 1.12 Å
N ×1; neighbours 2 O at 1.19 Å
N ×1; neighbours 1 O at 1.12 Å
N ×1; neighbours 2 O at 1.20–1.34 Å
N ×1; neighbours 2 N at 1.12–1.28 Å
N ×1; neighbours 1 N at 1.10 Å
N ×1; neighbours 1 N at 1.10 Å
O ×1; neighbours 1 Ir at 1.73 Å
O ×1; neighbours 1 Ir at 1.86 Å
O ×1; neighbours 1 N at 1.12 Å
O ×1; neighbours 1 O at 1.25 Å
O ×1; neighbours 1 O at 1.25 Å
O ×1; neighbours 1 N at 1.19 Å
O ×1; neighbours 1 N at 1.20 Å
O ×1; neighbours 1 N at 1.34 Å, 1 Ir at 2.02 Å
O ×1; neighbours 1 N at 1.20 Å
O ×1; neighbours 1 N at 1.38 Å, 1 Ir at 1.94 Å
O ×1; neighbours 1 N at 1.12 Å
O ×1; neighbours 1 Ir at 1.72 Å
Volume 348.5 Å³ per formula unit, formation energy 4.20 eV per formula unit

---

### KLaHfTiO6
Space group F-43m (No. 216), 40 atoms in the conventional cell
Cell: a = 7.975 Å
K ×4; neighbours 12 O at 2.82 Å
La ×4; neighbours 12 O at 2.82 Å
Hf ×4; neighbours 6 O at 2.05 Å
Ti ×4; neighbours 6 O at 1.94 Å
O ×24; neighbours 1 Ti at 1.94 Å, 1 Hf at 2.05 Å, 2 La at 2.82 Å, 2 K at 2.82 Å
Volume 126.8 Å³ per formula unit, formation energy -33.97 eV per formula unit
Same arrangement of atoms: KCaCeSbO6, SrCaCeGeO6, SrMgInWO6, CaEuInSbO6

---

### RbTh2F9
Space group Pnma (No. 62), 48 atoms in the conventional cell
Cell: a = 8.847 Å, b = 11.783 Å, c = 7.135 Å
Rb ×4; neighbours 11 F at 2.71–3.63 Å
Th ×8; neighbours 9 F at 2.33–2.41 Å
F ×8; neighbours 2 Th at 2.33–2.36 Å, 1 Rb at 2.75 Å
F ×8; neighbours 2 Th at 2.34–2.37 Å, 1 Rb at 2.71 Å
F ×8; neighbours 2 Th at 2.37–2.41 Å, 2 Rb at 2.82–3.16 Å
F ×8; neighbours 2 Th at 2.36–2.40 Å, 1 Rb at 3.24 Å
F ×4; neighbours 2 Th at 2.35 Å, 1 Rb at 3.63 Å
Volume 186.0 Å³ per formula unit, formation energy -50.75 eV per formula unit

---

### UHfZr2C4
Space group R3m (No. 160), 24 atoms in the conventional cell
Cell: a = 3.347 Å, c = 32.969 Å
Hf ×3; neighbours 6 C at 2.31–2.39 Å, 3 Zr at 3.26 Å, 6 Hf at 3.35 Å, 3 U at 3.44 Å
Zr ×3; neighbours 6 C at 2.33–2.41 Å, 9 Zr at 3.28–3.35 Å, 3 U at 3.46 Å
Zr ×3; neighbours 6 C at 2.36 Å, 3 Hf at 3.26 Å, 9 Zr at 3.28–3.35 Å
U ×3; neighbours 6 C at 2.41 Å, 6 U at 3.35 Å, 3 Hf at 3.44 Å, 3 Zr at 3.46 Å
C ×3; neighbours 6 Zr at 2.33–2.36 Å
C ×3; neighbours 3 Hf at 2.31 Å, 3 Zr at 2.37 Å
C ×3; neighbours 3 Hf at 2.39 Å, 3 U at 2.41 Å
C ×3; neighbours 3 Zr at 2.41 Å, 3 U at 2.41 Å
Volume 106.6 Å³ per formula unit, formation energy -7.20 eV per formula unit
Same arrangement of atoms: Zr2NbMoC4, UHfNb2C4, HfNb2VC4, UHfTa2C4
>>>

# Crystal structures (computed, ±0.07 eV per atom)
Volume 348.5 Å³ per formula unit, formation energy 4.20 eV per formula unit
Volume 126.8 Å³ per formula unit, formation energy -33.97 eV per formula unit
Volume 186.0 Å³ per formula unit, formation energy -50.75 eV per formula unit
Volume 106.6 Å³ per formula unit, formation energy -7.20 eV per formula unit